[Material]
Crystal structure (calculated, ±0.03 eV per atom)

Ca2Al2FeBSi4O16
Space group P-1 (No. 2), 52 atoms in the conventional cell
Cell: a = 7.168 Å, b = 8.944 Å, c = 8.964 Å, α = 87.97 °, β = 77.27 °, γ = 81.24 °
Ca ×2 at 0.2369 0.3831 0.6718; neighbours 8 O at 2.21–3.05 Å
Ca ×2 at 0.8267 0.0974 0.9076; neighbours 7 O at 2.20–3.05 Å
Al ×2 at 0.9446 0.2610 0.1862; neighbours 6 O at 1.78–2.00 Å
Al ×2 at 0.6589 0.4142 0.0577; neighbours 6 O at 1.80–1.97 Å
Fe ×2 at 0.2324 0.1242 0.3820; neighbours 6 O at 1.89–2.25 Å
Si ×2 at 0.7886 0.2280 0.5529; neighbours 4 O at 1.61–1.64 Å
Si ×2 at 0.7820 0.5191 0.7266; neighbours 4 O at 1.59–1.68 Å
Si ×2 at 0.2969 0.0115 0.7331; neighbours 4 O at 1.60–1.65 Å
Si ×2 at 0.3514 0.2357 0.9837; neighbours 4 O at 1.59–1.66 Å
B ×2 at 0.5344 0.2889 0.3704; neighbours 4 O at 1.41–1.54 Å
O ×2 at 0.9518 0.1880 0.3979; neighbours 1 Si at 1.62 Å, 1 Fe at 1.98 Å, 1 Al at 1.99 Å
O ×2 at 0.7682 0.0814 0.6607; neighbours 1 Si at 1.61 Å, 1 Fe at 1.89 Å, 1 Ca at 2.35 Å
O ×2 at 0.5754 0.2994 0.5230; neighbours 1 B at 1.47 Å, 1 Si at 1.64 Å, 1 Ca at 2.51 Å
O ×2 at 0.8634 0.3576 0.6376; neighbours 2 Si at 1.62 Å, 1 Ca at 2.81 Å
O ×2 at 0.9784 0.5674 0.7483; neighbours 1 Si at 1.59 Å, 1 Al at 1.86 Å, 1 Ca at 2.28 Å
O ×2 at 0.6800 0.6454 0.6142; neighbours 1 B at 1.54 Å, 1 Si at 1.68 Å, 1 Fe at 2.25 Å, 1 Ca at 2.51 Å
O ×2 at 0.6138 0.4953 0.8699; neighbours 1 Si at 1.59 Å, 2 Al at 1.88–1.97 Å
O ×2 at 0.4742 0.8758 0.6613; neighbours 1 B at 1.52 Å, 1 Si at 1.65 Å, 1 Fe at 2.05 Å
O ×2 at 0.1205 0.9386 0.8356; neighbours 1 Si at 1.60 Å, 1 Al at 1.94 Å, 2 Ca at 2.33–2.42 Å
O ×2 at 0.2309 0.1232 0.6014; neighbours 1 Si at 1.62 Å, 1 Fe at 1.96 Å, 1 Ca at 2.44 Å
O ×2 at 0.3746 0.1074 0.8503; neighbours 2 Si at 1.62–1.65 Å, 2 Ca at 3.05 Å
O ×2 at 0.5568 0.2367 0.0231; neighbours 1 Si at 1.59 Å, 1 Al at 1.91 Å, 1 Ca at 2.20 Å
O ×2 at 0.2811 0.3927 0.9075; neighbours 1 Si at 1.60 Å, 1 Al at 1.89 Å, 1 Ca at 2.21 Å
O ×2 at 0.2099 0.1735 0.1385; neighbours 1 Si at 1.66 Å, 1 Al at 1.90 Å, 1 Fe at 2.25 Å, 1 Ca at 2.53 Å
O ×2 at 0.6708 0.3569 0.2623; neighbours 1 B at 1.41 Å, 2 Al at 1.90–2.00 Å, 1 Ca at 2.63 Å
O ×2 at 0.8989 0.3094 0.0015; neighbours 2 Al at 1.78–1.80 Å, 1 Ca at 2.28 Å
Volume 277.0 Å³ per formula unit, formation energy −80.87 eV per formula unit

[Request]
Starting at the line with "1.88–1.97", write out the rest of the lines above.

[Reply]
O ×2 at 0.6138 0.4953 0.8699; neighbours 1 Si at 1.59 Å, 2 Al at 1.88–1.97 Å
O ×2 at 0.4742 0.8758 0.6613; neighbours 1 B at 1.52 Å, 1 Si at 1.65 Å, 1 Fe at 2.05 Å
O ×2 at 0.1205 0.9386 0.8356; neighbours 1 Si at 1.60 Å, 1 Al at 1.94 Å, 2 Ca at 2.33–2.42 Å
O ×2 at 0.2309 0.1232 0.6014; neighbours 1 Si at 1.62 Å, 1 Fe at 1.96 Å, 1 Ca at 2.44 Å
O ×2 at 0.3746 0.1074 0.8503; neighbours 2 Si at 1.62–1.65 Å, 2 Ca at 3.05 Å
O ×2 at 0.5568 0.2367 0.0231; neighbours 1 Si at 1.59 Å, 1 Al at 1.91 Å, 1 Ca at 2.20 Å
O ×2 at 0.2811 0.3927 0.9075; neighbours 1 Si at 1.60 Å, 1 Al at 1.89 Å, 1 Ca at 2.21 Å
O ×2 at 0.2099 0.1735 0.1385; neighbours 1 Si at 1.66 Å, 1 Al at 1.90 Å, 1 Fe at 2.25 Å, 1 Ca at 2.53 Å
O ×2 at 0.6708 0.3569 0.2623; neighbours 1 B at 1.41 Å, 2 Al at 1.90–2.00 Å, 1 Ca at 2.63 Å
O ×2 at 0.8989 0.3094 0.0015; neighbours 2 Al at 1.78–1.80 Å, 1 Ca at 2.28 Å
Volume 277.0 Å³ per formula unit, formation energy −80.87 eV per formula unit